Given:
'''
Ta polymorphs (calculated, machine-learned potential, ±7 meV/atom)

1) Im-3m, 18.0 Å³ per formula unit, relative energy 0 meV/atom; a = 3.302 Å
   Ta: 14 Ta at 2.86–3.30 Å

2) Fddd, 18.3 Å³ per formula unit, relative energy 132 meV/atom; a = 2.866 Å, b = 5.186 Å, c = 9.869 Å
   Ta: 14 Ta at 2.87–3.52 Å

3) P2/m, 18.6 Å³ per formula unit, relative energy 244 meV/atom; a = 7.748 Å, b = 4.741 Å, c = 11.130 Å, β = 92.9 °
   Ta: 12 to 16 Ta at 2.64–4.00 Å

4) P4_2/mnm, 18.3 Å³ per formula unit, relative energy 0 meV/atom; a = 10.177 Å, c = 5.306 Å
   Ta: 12 to 15 Ta at 2.64–3.36 Å

---

Ta2CS2 polymorphs (±0.8 kcal/mol)

A) R-3m, 78.4 Å³ per formula unit, relative energy 0.0 kcal/mol
   Ta: 3 C at 2.23 Å, 3 S at 2.48 Å
   C: 6 Ta at 2.23 Å
   S: 3 Ta at 2.48 Å
B) P-3m1, 79.4 Å³ per formula unit, relative energy 0.4 kcal/mol
   Ta: 3 C at 2.23 Å, 3 S at 2.48 Å
   C: 6 Ta at 2.23 Å
   S: 3 Ta at 2.48 Å

---

Ta2FeRu polymorphs (±0.6 kcal/mol)

a) Fm-3m, 60.4 Å³ per formula unit, relative energy 0.4 kcal/mol
   Ta: 4 Fe at 2.70 Å, 4 Ru at 2.70 Å, 6 Ta at 3.11 Å
   Fe: 8 Ta at 2.70 Å, 6 Ru at 3.11 Å
   Ru: 8 Ta at 2.70 Å, 6 Fe at 3.11 Å
b) P4/mmm, 60.4 Å³ per formula unit, relative energy 0.0 kcal/mol
   Ta: 4 Fe at 2.70 Å, 4 Ru at 2.70 Å, 6 Ta at 3.09–3.13 Å
   Fe: 8 Ta at 2.70 Å, 2 Fe at 3.09 Å, 4 Ru at 3.13 Å
   Ru: 8 Ta at 2.70 Å, 2 Ru at 3.09 Å, 4 Fe at 3.13 Å
'''

Exercise:
Give each line above that contains "polymorphs".

Solution:
Ta polymorphs (calculated, machine-learned potential, ±7 meV/atom)
Ta2CS2 polymorphs (±0.8 kcal/mol)
Ta2FeRu polymorphs (±0.6 kcal/mol)